Material:
<<<
Relaxed crystal structure (computed, ±0.03 eV per atom)

### LiCuF3
Space group Cc (No. 9), 20 atoms in the conventional cell
Cell: a = 8.438 Å, b = 5.271 Å, c = 5.461 Å, β = 122.77 °
Li ×4 at 0.4374 0.7588 0.5870; neighbours 6 F at 1.86–2.35 Å
Cu ×4 at 0.2402 0.2510 0.4676; neighbours 6 F at 1.87–2.25 Å
F ×4 at 0.4897 0.1023 0.7373; neighbours 2 Li at 1.94–2.30 Å, 2 Cu at 1.94–1.96 Å
F ×4 at 0.1805 0.8781 0.2344; neighbours 2 Li at 1.89–2.07 Å, 2 Cu at 1.91–2.25 Å
F ×4 at 0.3341 0.4123 0.2656; neighbours 2 Li at 1.86–2.35 Å, 2 Cu at 1.87–2.24 Å
Volume 51.1 Å³ per formula unit, formation energy −11.91 eV per formula unit

* * *

# Relaxed crystal structures (calculated, from a machine-learned potential, ±0.03 eV per atom)

### Cs3Mo6P10O38
Space group P-1 (No. 2), 57 atoms in the conventional cell
Cell: a = 6.424 Å, b = 9.440 Å, c = 14.190 Å, α = 89.96 °, β = 88.59 °, γ = 74.02 °
Cs ×1 at 0.0000 0.0000 0.0000; neighbours 14 O at 2.94–3.80 Å
Cs ×2 at 0.0398 0.6220 0.7130; neighbours 13 O at 3.16–3.92 Å
Mo ×2 at 0.7399 0.3347 0.6118; neighbours 6 O at 1.83–2.07 Å
Mo ×2 at 0.7148 0.3711 0.8632; neighbours 6 O at 1.84–2.06 Å
Mo ×2 at 0.6197 0.0420 0.2495; neighbours 6 O at 2.00–2.06 Å
P ×2 at 0.7094 0.7686 0.4120; neighbours 4 O at 1.51–1.61 Å
P ×2 at 0.4957 0.2956 0.4238; neighbours 4 O at 1.51–1.60 Å
P ×2 at 0.8436 0.0451 0.7471; neighbours 4 O at 1.52–1.54 Å
P ×2 at 0.5098 0.7212 0.9404; neighbours 4 O at 1.50–1.61 Å
P ×2 at 0.2602 0.2840 0.8850; neighbours 4 O at 1.50–1.61 Å
O ×2 at 0.6543 0.5917 0.8876; neighbours 1 P at 1.50 Å, 1 Mo at 2.04 Å, 1 Cs at 3.53 Å
O ×2 at 0.3405 0.2229 0.9874; neighbours 2 P at 1.61 Å, 1 Cs at 3.43 Å
O ×2 at 0.6276 0.8046 0.5194; neighbours 2 P at 1.60 Å, 1 Cs at 3.92 Å
O ×2 at 0.2545 0.6091 0.2650; neighbours 2 Mo at 1.83 Å, 1 Cs at 3.27 Å
O ×2 at 0.5779 0.6720 0.3716; neighbours 1 P at 1.52 Å, 1 Mo at 2.07 Å, 1 Cs at 3.36 Å
O ×2 at 0.9761 0.6333 0.1041; neighbours 1 P at 1.51 Å, 1 Mo at 2.04 Å, 2 Cs at 3.56–3.80 Å
O ×2 at 0.0738 0.9429 0.7584; neighbours 1 P at 1.54 Å, 1 Mo at 2.01 Å, 2 Cs at 3.16–3.47 Å
O ×2 at 0.3894 0.3889 0.8538; neighbours 1 P at 1.52 Å, 1 Mo at 2.06 Å, 1 Cs at 3.37 Å
O ×2 at 0.3030 0.0587 0.2506; neighbours 1 P at 1.53 Å, 1 Mo at 2.00 Å, 1 Cs at 3.24 Å
O ×2 at 0.1722 0.8769 0.3473; neighbours 1 P at 1.52 Å, 1 Mo at 2.01 Å
O ×2 at 0.0569 0.3231 0.5854; neighbours 1 P at 1.51 Å, 1 Mo at 2.03 Å, 1 Cs at 3.33 Å
O ×2 at 0.6699 0.3157 0.0015; neighbours 1 P at 1.52 Å, 1 Mo at 2.06 Å, 1 Cs at 3.15 Å
O ×2 at 0.5810 0.1484 0.1216; neighbours 1 P at 1.50 Å, 1 Mo at 2.06 Å, 1 Cs at 3.14 Å
O ×2 at 0.6579 0.5514 0.5722; neighbours 1 P at 1.51 Å, 1 Mo at 2.05 Å, 1 Cs at 3.41 Å
O ×2 at 0.3260 0.0812 0.6317; neighbours 1 P at 1.51 Å, 1 Mo at 2.03 Å
O ×2 at 0.2924 0.1491 0.8247; neighbours 1 P at 1.50 Å, 1 Mo at 2.02 Å, 1 Cs at 3.59 Å
O ×2 at 0.5345 0.2373 0.3240; neighbours 1 P at 1.51 Å, 1 Mo at 2.06 Å, 2 Cs at 3.38–3.61 Å
O ×2 at 0.7082 0.2831 0.4728; neighbours 1 P at 1.52 Å, 1 Mo at 2.06 Å, 1 Cs at 3.31 Å
O ×2 at 0.2151 0.8504 0.1678; neighbours 1 P at 1.53 Å, 1 Mo at 2.06 Å, 1 Cs at 2.94 Å
Volume 827.0 Å³ per formula unit, formation energy -133.70 eV per formula unit

---

### CsMoP2O7
Space group P2_1/c (No. 14), 44 atoms in the conventional cell
Cell: a = 7.682 Å, b = 10.329 Å, c = 8.473 Å, β = 104.76 °
Cs ×4 at 0.8055 0.6919 0.4517; neighbours 12 O at 2.96–3.98 Å
Mo ×4 at 0.7627 0.1003 0.2413; neighbours 6 O at 2.07–2.12 Å
P ×4 at 0.5700 0.1313 0.8133; neighbours 4 O at 1.50–1.61 Å
>>>

Request:
Copy the lines before this from the one with "0.6197 0.0420" on.

Reply:
Mo ×2 at 0.6197 0.0420 0.2495; neighbours 6 O at 2.00–2.06 Å
P ×2 at 0.7094 0.7686 0.4120; neighbours 4 O at 1.51–1.61 Å
P ×2 at 0.4957 0.2956 0.4238; neighbours 4 O at 1.51–1.60 Å
P ×2 at 0.8436 0.0451 0.7471; neighbours 4 O at 1.52–1.54 Å
P ×2 at 0.5098 0.7212 0.9404; neighbours 4 O at 1.50–1.61 Å
P ×2 at 0.2602 0.2840 0.8850; neighbours 4 O at 1.50–1.61 Å
O ×2 at 0.6543 0.5917 0.8876; neighbours 1 P at 1.50 Å, 1 Mo at 2.04 Å, 1 Cs at 3.53 Å
O ×2 at 0.3405 0.2229 0.9874; neighbours 2 P at 1.61 Å, 1 Cs at 3.43 Å
O ×2 at 0.6276 0.8046 0.5194; neighbours 2 P at 1.60 Å, 1 Cs at 3.92 Å
O ×2 at 0.2545 0.6091 0.2650; neighbours 2 Mo at 1.83 Å, 1 Cs at 3.27 Å
O ×2 at 0.5779 0.6720 0.3716; neighbours 1 P at 1.52 Å, 1 Mo at 2.07 Å, 1 Cs at 3.36 Å
O ×2 at 0.9761 0.6333 0.1041; neighbours 1 P at 1.51 Å, 1 Mo at 2.04 Å, 2 Cs at 3.56–3.80 Å
O ×2 at 0.0738 0.9429 0.7584; neighbours 1 P at 1.54 Å, 1 Mo at 2.01 Å, 2 Cs at 3.16–3.47 Å
O ×2 at 0.3894 0.3889 0.8538; neighbours 1 P at 1.52 Å, 1 Mo at 2.06 Å, 1 Cs at 3.37 Å
O ×2 at 0.3030 0.0587 0.2506; neighbours 1 P at 1.53 Å, 1 Mo at 2.00 Å, 1 Cs at 3.24 Å
O ×2 at 0.1722 0.8769 0.3473; neighbours 1 P at 1.52 Å, 1 Mo at 2.01 Å
O ×2 at 0.0569 0.3231 0.5854; neighbours 1 P at 1.51 Å, 1 Mo at 2.03 Å, 1 Cs at 3.33 Å
O ×2 at 0.6699 0.3157 0.0015; neighbours 1 P at 1.52 Å, 1 Mo at 2.06 Å, 1 Cs at 3.15 Å
O ×2 at 0.5810 0.1484 0.1216; neighbours 1 P at 1.50 Å, 1 Mo at 2.06 Å, 1 Cs at 3.14 Å
O ×2 at 0.6579 0.5514 0.5722; neighbours 1 P at 1.51 Å, 1 Mo at 2.05 Å, 1 Cs at 3.41 Å
O ×2 at 0.3260 0.0812 0.6317; neighbours 1 P at 1.51 Å, 1 Mo at 2.03 Å
O ×2 at 0.2924 0.1491 0.8247; neighbours 1 P at 1.50 Å, 1 Mo at 2.02 Å, 1 Cs at 3.59 Å
O ×2 at 0.5345 0.2373 0.3240; neighbours 1 P at 1.51 Å, 1 Mo at 2.06 Å, 2 Cs at 3.38–3.61 Å
O ×2 at 0.7082 0.2831 0.4728; neighbours 1 P at 1.52 Å, 1 Mo at 2.06 Å, 1 Cs at 3.31 Å
O ×2 at 0.2151 0.8504 0.1678; neighbours 1 P at 1.53 Å, 1 Mo at 2.06 Å, 1 Cs at 2.94 Å
Volume 827.0 Å³ per formula unit, formation energy -133.70 eV per formula unit

---

### CsMoP2O7
Space group P2_1/c (No. 14), 44 atoms in the conventional cell
Cell: a = 7.682 Å, b = 10.329 Å, c = 8.473 Å, β = 104.76 °
Cs ×4 at 0.8055 0.6919 0.4517; neighbours 12 O at 2.96–3.98 Å
Mo ×4 at 0.7627 0.1003 0.2413; neighbours 6 O at 2.07–2.12 Å
P ×4 at 0.5700 0.1313 0.8133; neighbours 4 O at 1.50–1.61 Å